
I think you mean 'Byron'-ing one S5 storyline.

Something to keep in mind is that, according to JMS, the destruction of B1-B3 was not total and there was enough from each previous attempt to provide a basis for the next one, so it's not like they had to start from scratch each time.

The first "other" was a bit of a dig at BSG. I know someone who's just started watching it and they're just about to get into the Final Five mess. Re-watching WWE while awaiting that just makes me appreciate B5's narrative structure even more.

Well, there was the little matter of a few planets not being there anymore…

Food for thought: in the bad timeline, Garibaldi still has his hair.

I really like In the Beginning. A lot of it is just fill-in-the-blanks stuff, but I think it works. Plus, actually seeing the Battle of the Line makes a lot of the Earth stuff come into greater context.

Well, Yuri, the Vorlons do appear to people in forms meant to invoke awe and inspiration…

Yeah, Delenn does get a little left out. She was always going to be the herald for Space Jesus, but splitting Sinclair and Sheridan makes it more problematic since she's now outnumbered two-to-one.

Good point about the Martin comparison. Sometimes it's not so much what you say, but how you say it.

Sheridan has to be Lucy, with Sinclair going along for the ride.

So, the two-parter where the Space Jesuit turns into Space Jesus Mk.1. It's always kinda thorny (to me) when a show tries to say that someone wasn't an 'actual' religious figure, but instead had a mundane explanation, albeit a crazy sci-fi one.

But Rowan, Kosh doesn't fumble the ball during a ten-minute sequence that insults our intelligence! I don't understand the reference at all.

Sad news. The B5 curse strikes again?

I don't think it's that incongruous. Sure, they're independent now, but at some point the plan is to reunite with Earth and return to their normal lives. And even if they don't, if word gets out that Franklin is a space-junkie, it'll hurt any chance of steady work anywhere.

It's not so much a question of Kosh's methods never being questioned, but the execution of the questioning that leaves some people a little put off. Again, while JMS wants to examine typical science-fiction tropes, he also wants a space opera with heroes and villains. The problem is that in order to have heroes, they

The text is interrupted here by a data listing:
/*
## Lowest-energy products of mixtures of solids, 0 K (computed)

Hg2Cl2 + Pd -> HgCl2 + PdHg
Formation energies (kJ/mol): Hg2Cl2 -263; Pd 0; HgCl2 -230; PdHg -71.
ΔE = 1×(-230) + 1×(-71) − 1×(-263) − 1×(0) = -38 ± 10 kJ/mol

CdO + Fe2O3: no products of lower energy found

3 NiCl2 + 2 Er -> 3 Ni + 2 ErCl3
Formation energies (kJ/mol): NiCl2 -312.4; Er 0.0; Ni 0.0; ErCl3 -969.8.
ΔE = 3×(0.0) + 2×(-969.8) − 3×(-312.4) − 2×(0.0) ≈ -1002 ± 20 kJ/mol

* * *

ScBr3 + Os: no products of lower energy found

ScBr3 + BBr3: no products of lower energy found

MgSe + Ga2Se3: no products of lower energy found

Gd2Te3 + BaTe → BaGd2Te4
Formation energies (kJ/mol): Gd2Te3 -790.6; BaTe -405.5; BaGd2Te4 -1211.7.
ΔE = 1×(-1211.7) − 1×(-790.6) − 1×(-405.5) ≈ -16 ± 20 kJ/mol

* * *

Na2S + MoS2: no products of lower energy found
BeSe + Sm2Se3: no products of lower energy found
6 Ce2O3 + 3 MnO = 3 Mn + Ce5O9 + Ce7O12   −33 ± 70 kJ/mol
22 SbF3 + 11 RuF4 = 3 Ru + 8 RuF3 + 2 Sb11F43   −957 ± 80 kJ/mol
3 WCl4 + 4 Ac = 3 W + 4 AcCl3   −3035 ± 40 kJ/mol
SbCl5 + CeCl3: no products of lower energy found
11 Tl2Te + 11 La2Te3 = 4 La5TlTe8 + 2 LaTl9Te6   −159 ± 120 kJ/mol
EuF3 + Na = EuF2 + NaF   −173 ± 10 kJ/mol

* * *

Ho2S3 + Co: no products of lower energy found
Pr2Te3 + Tm → 2 PrTe + TmTe   -1.37 ± 0.2 eV
RuSe2 + Na2Se: no products of lower energy found

* * *

ZrF4 + Ru: no products of lower energy found
CdCl2 + Pb: no products of lower energy found
2 Fe2O3 + 3 Pu -> 4 Fe + 3 PuO2   -15.25 ± 0.3 eV

* * *

K2Se + Sn: no products of lower energy found
YN + Zr3N4: no products of lower energy found
3 SnBr2 + 2 Ti -> 3 Sn + 2 TiBr3   -355 ± 20 kJ/mol
*/


Now that you mention weird start-stops, how long do the Shadows rampage? We're clearly meant to have an impression of time passing while bad things happen, but how much? Is it just a constant onslaught, or do the Shadows take periodic breaks while waiting for significan targets to materialize? It's problematic for me

So, no jukebox means the B5 crew will have to go elsewhere for karaoke night?